Sunday, August 18, 2013

"Sun's out, gun's out"

Hello Friends!

I hope everyone's week is going well! Mine is. It has been quite busy to say the least. 

So today I would like to talk about the letter G....

G is for GUNS!

"Guns" as in "arms" though... not the weapon!

Arms are great things, aren't they? A good thing to do with them too is... well.... lift heavy things... Like Dumbbells ;)

Lets talk about a little "Guns", workout shall we?
This little sequence works both your biceps and triceps as one big super-set of exercises. 

"Sun's out, Gun's out" Quicky
 Arm Workout

Barbell Preacher Curl: 12-15 Reps
(Don't mind my nice little action shot here...)

V-bar Push down: 12-15 Reps
(Another one of those action shots...)

Standing Dumbbell Curls: 12-15 Reps
(Didn't get a picture... but this is a standard exercise...)

Bench Dips: 15-20 Reps

Next comes simulation data. The page continues afterwards.
=====
# Crystal structures of C2HN3 (computed, from a machine-learned potential, ±0.9 kcal/mol)

A) Cmce, 55.5 Å³ per formula unit, relative energy 0.6 kcal/mol; a = 6.336 Å, b = 12.667 Å, c = 16.598 Å
   H: 1 N at 1.02 Å
   C: 3 N at 1.30–1.40 Å
   N: 1 to 3 C at 1.30–1.40 Å, 0 to 2 H at 1.02 Å

B) Cmce, 57.1 Å³ per formula unit, relative energy 1.7 kcal/mol; a = 6.486 Å, b = 16.654 Å, c = 12.686 Å
   H: 1 N at 1.02 Å
   C: 3 N at 1.30–1.41 Å
   N: 1 to 3 C at 1.30–1.41 Å, 0 to 2 H at 1.02 Å

C) P-1, 54.3 Å³ per formula unit, relative energy 0.0 kcal/mol; a = 4.538 Å, b = 11.884 Å, c = 12.810 Å, α = 71.9 °, β = 82.9 °, γ = 89.4 °
   H: 1 N at 1.02 Å
   C: 3 N at 1.30–1.40 Å
   N: 1 to 3 C at 1.30–1.40 Å, 0 to 2 H at 1.02 Å


# Crystal structures of C2HO2 (±3 kJ/mol)

1) P2_1/m, 48.0 Å³ per formula unit, relative energy 0.0 kJ/mol
   H: 1 O at 1.01 Å
   C: 1 O at 1.22–1.29 Å, 2 C at 1.40–1.50 Å
   O: 1 C at 1.22–1.29 Å, 0 to 1 H at 1.01 Å
2) Cm, 47.9 Å³ per formula unit, relative energy 0.1 kJ/mol
   H: 1 O at 1.01 Å
   C: 1 O at 1.23–1.29 Å, 2 C at 1.40–1.50 Å
   O: 1 C at 1.23–1.29 Å, 0 to 1 H at 1.01 Å
3) Pm, 48.0 Å³ per formula unit, relative energy 0.2 kJ/mol
   H: 1 O at 1.01 Å
   C: 1 O at 1.22–1.29 Å, 2 C at 1.40–1.50 Å
   O: 1 C at 1.22–1.29 Å, 0 to 1 H at 1.01 Å


# Crystal structures of C2N2Se (±7 meV/atom)

1) Pbca, 92.5 Å³ per formula unit, energy above the lowest 0 meV/atom
   C: 1 N at 1.16 Å, 1 Se at 1.85 Å
   C: 1 N at 1.16 Å, 1 Se at 1.86 Å
   Se: 2 C at 1.85 Å
   N: 1 C at 1.16 Å
   N: 1 C at 1.16 Å

2) Cmce, 102.8 Å³ per formula unit, energy above the lowest 6 meV/atom
   C: 1 N at 1.16 Å, 1 Se at 1.86 Å
   Se: 2 C at 1.86 Å
   N: 1 C at 1.16 Å


# Crystal structures of C2SF6 (±1.4 kcal/mol)

1) P2_1/c, 113.5 Å³ per formula unit, relative energy 0.0 kcal/mol
   C: 0 to 3 F at 1.32 Å, 1 to 2 C at 1.33–1.53 Å, 0 to 1 S at 1.82 Å
   S: 3 F at 1.56–1.69 Å, 1 C at 1.82 Å
   F: 0 to 1 C at 1.32 Å, 0 to 1 S at 1.56–1.69 Å

2) P2_1, 122.8 Å³ per formula unit, relative energy 52.6 kcal/mol
   C: 0 to 3 F at 1.34 Å, 1 C at 1.45 Å, 0 to 1 S at 1.43 Å
   S: 1 C at 1.43 Å, 3 F at 1.55 Å
   F: 0 to 1 C at 1.34 Å, 0 to 1 S at 1.55 Å


# Crystal structures of C2TeN4S2Br2 (±7 kJ/mol)

A) P1, 256.5 Å³ per formula unit, relative energy 249.5 kJ/mol; a = 7.370 Å, b = 7.627 Å, c = 10.719 Å, α = 104.5 °, β = 91.1 °, γ = 117.1 °
   Te: 0 to 1 S at 2.21 Å, 2 Br at 2.51–2.59 Å, 0 to 1 N at 1.94 Å
   C: 2 N at 1.18–1.39 Å, 0 to 1 S at 1.59 Å
   S: 0 to 1 C at 1.59 Å, 0 to 1 Te at 2.21 Å
   Br: 1 Te at 2.51–2.59 Å
   N: 0 to 1 N at 1.29 Å, 1 C at 1.18–1.39 Å, 0 to 1 Te at 1.94 Å
B) C2/c, 207.8 Å³ per formula unit, relative energy 0.0 kJ/mol; a = 13.504 Å, b = 10.114 Å, c = 6.445 Å, β = 109.2 °
   Te: 2 Br at 2.52 Å
   C: 2 N at 1.18–1.30 Å
   S: 1 N at 1.63 Å, 1 S at 2.03 Å
   Br: 1 Te at 2.52 Å
   N: 1 C at 1.18–1.30 Å, 0 to 1 S at 1.63 Å


# Crystal structures of C2TeN4S2Cl2 (±7 meV/atom)

a) P-1, 217.0 Å³ per formula unit, relative energy 0 meV/atom; a = 6.076 Å, b = 7.542 Å, c = 10.724 Å, α = 73.5 °, β = 80.6 °, γ = 67.3 °
   Te: 2 N at 2.11–2.24 Å, 2 Cl at 2.31–2.48 Å
   C: 2 N at 1.17–1.32 Å
   S: 1 N at 1.72 Å, 1 S at 2.04 Å
   N: 1 C at 1.17–1.32 Å, 0 to 1 S at 1.72 Å, 0 to 1 Te at 2.11–2.24 Å
   Cl: 1 Te at 2.31–2.48 Å
b) P1, 265.1 Å³ per formula unit, relative energy 54 meV/atom; a = 8.352 Å, b = 8.365 Å, c = 9.468 Å, α = 102.7 °, β = 107.7 °, γ = 113.8 °
   Te: 1 N at 1.92 Å, 2 Cl at 2.33 Å
   C: 2 N at 1.17–1.32 Å
=====
Back to the page.

Repeat this sequence 5 times, increasing your weight with each set....It is a nice little combo for those days where you don't have a lot of time. It gets your arm working while keeping your heart rate up!

Following a wonderful, quicky arm workout, it is obviously important to refuel those arms so they can keep lifting those heavy things....

One of my favorite, favorite go to foods is granola...

Therefore G is for GRANOLA :)

This particular foodie item is generally not high in protein but if you pair it with some Greek yogurt (which IS high in protein) and a bit of fruit, it is a great combination to fuel the body! 

You have to be careful purchasing granola from a store because they are often LOADED with sugars and the ingredients lists are far beyond anything you would want to put into your body.... remember the goal is to fuel the body, not punish it with unidentifiable objects....

I really enjoy making my own granola, it's so easy and delicious and there are a billion and one recipes out there or you can get creative and make one up!

However... it is a slightly time consuming project, making your own granola... so admittedly I do buy it more than I should..... But, you CAN do good by this.....

My favorite is this one....

KIND Granola..... They are such a great company....
There motto right on the bag says "ingredients you can see and pronounce"
So I feel good about this one....
They are gluten-free, all natural and have some pretty fantastic flavors...
Low in sugar too which is always a plus
Oats and Honey as well as Blueberry Vanilla with flax are two of my other favorite flavors....
But I definitely recommend this granola. I really can't get enough... and they are always in clusters so it makes a great on the go snack too, just by itself.... 


Another one of my favorite granola's from the store is this one....

Nature's Path LOVE CRUNCH
Dark Chocolate and Red Berries

This is a favorite guilty pleasure of mine....
This accidentally happened one day when I took one of those "I shouldn't go to the grocery store because I'm starving, but i'm going anyways" trips.... so it was an impulse buy...
I can't decided yet whether I'm happy I discovered this or not because it is 
It has chocolate granola with chunks of dark chocolate and dried raspberries and strawberries. 
The best part though is that this company is all Organic and it is surprisingly very low in sugar. I just love this stuff so much! 


Here is my favorite of favorite all time Homemade Granola Recipe....

"Pumpkin Granola"
  1. 1 1/2 Cups Chopped raw nuts of any kind (I like to use      almonds, walnuts, pecans, and cashews)
  2. 1 Cup Gluten-Free Oats
  3. 1/2 Cup Pumpkin Seeds
  4. 3/4 Cup Unsweetened Coconut Flakes
  5. 1/2 Cup Gluten-Free Oat Flour (or put Oats in a blender or food  processor and blend till a powder has formed)
  6. 1/4 Cup Chocolate Protein or Cocoa Powder
  7. 1 tsp. Vanilla Extract
  8. 1/4 Cup Scant Honey
  9. 2/3 Cup Pumpkin Puree
  10. 1/8 Cup of Peanut Butter OR Almond Butter
  11. 2 Tsp. Cinnamon
  12. 1/2 Tsp. Ginger
  13. 1/2 Tsp. Cloves
  14. 1/2 Tsp. Nutmeg

Preheat your oven to 250 degrees and line a cookie sheet with parchment paper or non-stick spray. Combine the first 5 Ingredients in a Large bowl and mix until well combined, set aside. Combine the remaining ingredients in a bowl and mix well. Pour this mixture into the nut mixture and stir until everything is well coated. Pour the mixture onto the cookie sheet and spread evenly. If you prefer, make sure some of the mixture remains in clumps for a great on the go snack. Bake for 1-2 hours, depending on your desired crunch and stir about every 20 minutes... make sure not to burn it... no one likes burnt granola. I hope you enjoy!

And to finish off this post I would like to throw in just a little bit about me! 

G is for GRATEFUL...

10 things I am grateful to have in my life (in no particular order):

1) My man :)
2) My Family
3)My Friends
4) My Education
5) My Horse, Tari
6) Coffee
7) Sleep
8) Trees
9) Sweat Pants
10) Yogurt

Well, I hope you all enjoy my short little post..... Everyone enjoy their week, OKAY!!!

"No Matter what historians claimed, BC really stood for 'Before Coffee'."
-Cherise Sinclair, Master of the Mountain

Anyone else LOVE Granola?
Coffee, Yes or No??


  1. Um YES. Coffee 1. Eat grainola every morn with fruit and yougurt

  2. Dumbbells and CupcakesAugust 19, 2013 at 4:34 AM

    And what a great combo they are!
